<<<
Crystal structures (computed, ±0.03 eV per atom)

BaCrNb2O6
Space group Fm-3m (No. 225), 40 atoms in the conventional cell
Cell: a = 8.020 Å
Ba ×4 at 0.0000 0.5000 0.5000
Nb ×8 at 0.7500 0.7500 0.7500
Cr ×4 at 0.5000 0.0000 0.0000
O ×24 at 0.7500 0.7500 0.0000
Volume 129.0 Å³ per formula unit, formation energy -25.60 eV per formula unit

BaCrNb4O12
Space group P1 (No. 1), 18 atoms in the conventional cell
Cell: a = 5.470 Å, b = 5.586 Å, c = 8.016 Å, α = 88.90 °, β = 88.62 °, γ = 88.99 °
Ba ×1 at 0.5016 0.5116 0.9875
Nb ×1 at 0.9798 0.4627 0.2478
Nb ×1 at 0.0086 0.4977 0.7293
Nb ×1 at 0.5252 0.9971 0.7240
Nb ×1 at 0.4897 0.9858 0.2411
Cr ×1 at 0.9950 0.9106 0.4311
O ×1 at 0.2480 0.7339 0.2821
O ×1 at 0.6902 0.2883 0.2486
O ×1 at 0.7681 0.2739 0.7681
O ×1 at 0.2715 0.7780 0.7352
O ×1 at 0.7515 0.7652 0.2266
O ×1 at 0.1805 0.1951 0.3190
O ×1 at 0.2778 0.2831 0.7272
O ×1 at 0.7718 0.7745 0.7923
O ×1 at 0.0307 0.4776 0.0199
O ×1 at 0.9493 0.5628 0.5036
O ×1 at 0.4576 0.0238 0.0160
O ×1 at 0.6207 0.9959 0.5005
Volume 244.8 Å³ per formula unit, formation energy -49.46 eV per formula unit

BaNdCr4O12
Space group P1 (No. 1), 18 atoms in the conventional cell
Cell: a = 5.322 Å, b = 6.666 Å, c = 7.205 Å, α = 88.63 °, β = 88.31 °, γ = 86.84 °
Ba ×1 at 0.5357 0.9570 0.3362
Nd ×1 at 0.0163 0.5326 0.0998
Cr ×1 at 0.0364 0.2772 0.4710
Cr ×1 at 0.9985 0.7473 0.6010
Cr ×1 at 0.5707 0.2318 0.8606
Cr ×1 at 0.4630 0.7485 0.8778
O ×1 at 0.2711 0.3169 0.3208
O ×1 at 0.0335 0.7360 0.3484
O ×1 at 0.6510 0.7666 0.6723
O ×1 at 0.8473 0.2556 0.9494
O ×1 at 0.7969 0.3123 0.3340
O ×1 at 0.6129 0.6869 0.0838
O ×1 at 0.1269 0.7634 0.8603
O ×1 at 0.5983 0.1975 0.6423
O ×1 at 0.0297 0.4545 0.6297
O ×1 at 0.0762 0.0432 0.5581
O ×1 at 0.3926 0.4434 0.8963
O ×1 at 0.4430 0.0292 0.9583
Volume 255.1 Å³ per formula unit, formation energy -39.97 eV per formula unit

BaSrNdCrO6
Space group P1 (No. 1), 20 atoms in the conventional cell
Cell: a = 5.804 Å, b = 5.806 Å, c = 8.355 Å, α = 89.94 °, β = 89.81 °, γ = 88.09 °
Ba ×1 at 0.0029 0.9980 0.2502
Ba ×1 at 0.9819 0.0162 0.7499
Sr ×1 at 0.5213 0.4826 0.2482
Sr ×1 at 0.4915 0.5069 0.7488
Nd ×1 at 0.4953 0.0008 0.9976
Nd ×1 at 0.9998 0.5042 0.5010
Cr ×1 at 0.0091 0.5061 0.0007
Cr ×1 at 0.4943 0.9913 0.4973
O ×1 at 0.8033 0.7371 0.0022
O ×1 at 0.7034 0.2743 0.5246
O ×1 at 0.1691 0.2400 0.0001
O ×1 at 0.3147 0.7377 0.4702
O ×1 at 0.7238 0.2983 0.9743
O ×1 at 0.7595 0.8293 0.4977
O ×1 at 0.2630 0.6848 0.0279
O ×1 at 0.2637 0.1963 0.5074
O ×1 at 0.5133 0.0334 0.2681
O ×1 at 0.9717 0.4813 0.2328
O ×1 at 0.4794 0.9554 0.7303
O ×1 at 0.0391 0.5261 0.7708
Volume 140.7 Å³ per formula unit, formation energy -28.41 eV per formula unit

---

### BaSrNdCrO6
Space group F-43m (No. 216), 40 atoms in the conventional cell
Cell: a = 8.246 Å
Ba ×4 at 0.0000 0.0000 0.5000; neighbours 12 O at 2.92 Å
Sr ×4 at 0.0000 0.0000 0.0000; neighbours 12 O at 2.92 Å
Nd ×4 at 0.2500 0.2500 0.2500; neighbours 6 O at 2.25 Å
Cr ×4 at 0.2500 0.2500 0.7500; neighbours 6 O at 1.87 Å
O ×24 at 0.4771 0.7500 0.2500; neighbours 1 Cr at 1.87 Å, 1 Nd at 2.25 Å, 2 Sr at 2.92 Å, 2 Ba at 2.92 Å
Volume 140.2 Å³ per formula unit, formation energy -28.25 eV per formula unit
Same arrangement of atoms: KLaGdSbO6, SrCaFeZrO6, NaEuInNbO6, NaCeMnWO6

### Ba2Cr3O7
Space group Pm (No. 6), 12 atoms in the conventional cell
Cell: a = 3.762 Å, b = 3.588 Å, c = 12.102 Å, β = 91.56 °
Ba ×1 at 0.5604 0.5000 0.7219; neighbours 9 O at 2.63–2.86 Å
>>>

How many lines above contain "atoms"?

7